Input:
'''
# Crystal structures of Ba2Co4Nd2O11 (computed, from a machine-learned potential, ±3 kcal/mol)

1) I4/mmm, 231.7 Å³ per formula unit, energy above the lowest 0.1 kcal/mol
   Ba: 12 O at 2.78–2.95 Å
   Nd: 10 O at 2.51–2.78 Å
   Co: 5 to 6 O at 1.81–2.09 Å
   O: 2 Co at 1.81–2.09 Å, 0 to 4 Nd at 2.51–2.78 Å, 0 to 4 Ba at 2.78–2.95 Å

2) Pmmm, 229.5 Å³ per formula unit, energy above the lowest 0.0 kcal/mol
   Ba: 12 O at 2.75–3.06 Å
   Nd: 10 O at 2.50–2.66 Å
   Co: 5 to 6 O at 1.86–2.13 Å
   O: 2 Co at 1.86–2.13 Å, 0 to 4 Ba at 2.75–3.06 Å, 0 to 4 Nd at 2.50–2.66 Å


## Crystal structures (calculated, from a machine-learned potential, ±0.05 eV/atom)

### Mn8Zn3Al27
Space group Cmcm (No. 63), 152 atoms in the conventional cell
Cell: a = 7.792 Å, b = 23.857 Å, c = 12.296 Å
Mn ×8 at 0.0000 0.6387 0.0517; neighbours 1 Zn at 2.44 Å, 11 Al at 2.47–2.95 Å
Mn ×4 at 0.5000 0.9580 0.2500; neighbours 12 Al at 2.47–2.91 Å
Mn ×8 at 0.5000 0.5863 0.5896; neighbours 10 Al at 2.59–3.30 Å, 2 Zn at 2.59–2.63 Å
Mn ×8 at 0.6646 0.7812 0.2500; neighbours 10 Al at 2.45–2.73 Å, 1 Mn at 2.56 Å
Mn ×4 at 0.5000 0.5814 0.2500; neighbours 7 Al at 2.40–2.49 Å, 2 Zn at 2.48 Å
Al ×8 at 0.5000 0.8603 0.1490; neighbours 4 Mn at 2.47–2.64 Å, 8 Al at 2.48–2.75 Å
Al ×16 at 0.7047 0.6097 0.1153; neighbours 3 Mn at 2.40–3.03 Å, 2 Zn at 2.65–2.90 Å, 5 Al at 2.72–2.93 Å
Al ×16 at 0.8235 0.7170 0.1315; neighbours 2 Mn at 2.45–2.52 Å, 8 Al at 2.70–3.01 Å, 1 Zn at 2.79 Å
Al ×8 at 0.0000 0.5394 0.1261; neighbours 2 Mn at 2.47–2.54 Å, 1 Zn at 2.75 Å, 8 Al at 2.76–2.89 Å
Al ×16 at 0.8101 0.8252 0.0672; neighbours 3 Mn at 2.59–2.95 Å, 8 Al at 2.68–2.97 Å
Al ×8 at 0.5000 0.7598 0.0625; neighbours 10 Al at 2.62–2.97 Å, 3 Mn at 2.69–2.80 Å
Al ×8 at 0.8017 0.8865 0.2500; neighbours 4 Mn at 2.59–2.91 Å, 7 Al at 2.68–2.83 Å
Al ×4 at 0.5000 0.6858 0.2500; neighbours 3 Mn at 2.49–2.61 Å, 10 Al at 2.90–3.01 Å
Al ×16 at 0.6820 0.9456 0.0649; neighbours 3 Mn at 2.61–2.85 Å, 7 Al at 2.69–2.84 Å
Al ×8 at 0.7064 0.5019 0.2500; neighbours 4 Mn at 2.49–3.30 Å, 2 Zn at 2.64 Å, 5 Al at 2.76–2.89 Å
Zn ×8 at 0.5000 0.5222 0.0844; neighbours 1 Zn at 2.33 Å, 3 Mn at 2.48–2.63 Å, 4 Al at 2.64 Å
Zn ×4 at 0.0000 0.6353 0.2500; neighbours 2 Mn at 2.44 Å, 10 Al at 2.75–2.90 Å
Volume 571.4 Å³ per formula unit, formation energy −0.142 eV/atom

---

### Te7O6F30
Space group R-3 (No. 148), 129 atoms in the conventional cell
Cell: a = 8.642 Å, c = 27.235 Å
Te ×18 at 0.6681 0.0153 0.4142; neighbours 5 F at 1.82 Å, 1 O at 1.89 Å
Te ×3 at 0.3333 0.6667 0.6667; neighbours 6 O at 1.90 Å
O ×18 at 0.4254 0.8756 0.6271; neighbours 2 Te at 1.89 Å
F ×18 at 0.8188 0.2495 0.6252; neighbours 1 Te at 1.82 Å
F ×18 at 0.4614 0.9174 0.4494; neighbours 1 Te at 1.82 Å
F ×18 at 0.9061 0.1533 0.5457; neighbours 1 Te at 1.82 Å
F ×18 at 0.2333 0.1239 0.3794; neighbours 1 Te at 1.83 Å
F ×18 at 0.7927 0.5583 0.4554; neighbours 1 Te at 1.82 Å
Volume 587.2 Å³ per formula unit, formation energy −1.889 eV/atom

---

### NiP2O7
Space group P-1 (No. 2), 40 atoms in the conventional cell
Cell: a = 6.046 Å, b = 9.220 Å, c = 10.214 Å, α = 66.18 °, β = 80.68 °, γ = 73.79 °
Ni ×2 at 0.8878 0.2394 0.2475; neighbours 6 O at 1.85–2.18 Å
Ni ×2 at 0.2032 0.1170 0.7757; neighbours 6 O at 1.84–1.91 Å
P ×2 at 0.6077 0.6194 0.1926; neighbours 4 O at 1.49–1.59 Å
P ×2 at 0.8003 0.2150 0.9691; neighbours 4 O at 1.50–1.60 Å
P ×2 at 0.4056 0.1415 0.2960; neighbours 4 O at 1.50–1.60 Å
P ×2 at 0.0858 0.1606 0.5359; neighbours 4 O at 1.49–1.57 Å
'''

To do:
Repeat everything before this word for word.

Result:
# Crystal structures of Ba2Co4Nd2O11 (computed, from a machine-learned potential, ±3 kcal/mol)

1) I4/mmm, 231.7 Å³ per formula unit, energy above the lowest 0.1 kcal/mol
   Ba: 12 O at 2.78–2.95 Å
   Nd: 10 O at 2.51–2.78 Å
   Co: 5 to 6 O at 1.81–2.09 Å
   O: 2 Co at 1.81–2.09 Å, 0 to 4 Nd at 2.51–2.78 Å, 0 to 4 Ba at 2.78–2.95 Å

2) Pmmm, 229.5 Å³ per formula unit, energy above the lowest 0.0 kcal/mol
   Ba: 12 O at 2.75–3.06 Å
   Nd: 10 O at 2.50–2.66 Å
   Co: 5 to 6 O at 1.86–2.13 Å
   O: 2 Co at 1.86–2.13 Å, 0 to 4 Ba at 2.75–3.06 Å, 0 to 4 Nd at 2.50–2.66 Å


## Crystal structures (calculated, from a machine-learned potential, ±0.05 eV/atom)

### Mn8Zn3Al27
Space group Cmcm (No. 63), 152 atoms in the conventional cell
Cell: a = 7.792 Å, b = 23.857 Å, c = 12.296 Å
Mn ×8 at 0.0000 0.6387 0.0517; neighbours 1 Zn at 2.44 Å, 11 Al at 2.47–2.95 Å
Mn ×4 at 0.5000 0.9580 0.2500; neighbours 12 Al at 2.47–2.91 Å
Mn ×8 at 0.5000 0.5863 0.5896; neighbours 10 Al at 2.59–3.30 Å, 2 Zn at 2.59–2.63 Å
Mn ×8 at 0.6646 0.7812 0.2500; neighbours 10 Al at 2.45–2.73 Å, 1 Mn at 2.56 Å
Mn ×4 at 0.5000 0.5814 0.2500; neighbours 7 Al at 2.40–2.49 Å, 2 Zn at 2.48 Å
Al ×8 at 0.5000 0.8603 0.1490; neighbours 4 Mn at 2.47–2.64 Å, 8 Al at 2.48–2.75 Å
Al ×16 at 0.7047 0.6097 0.1153; neighbours 3 Mn at 2.40–3.03 Å, 2 Zn at 2.65–2.90 Å, 5 Al at 2.72–2.93 Å
Al ×16 at 0.8235 0.7170 0.1315; neighbours 2 Mn at 2.45–2.52 Å, 8 Al at 2.70–3.01 Å, 1 Zn at 2.79 Å
Al ×8 at 0.0000 0.5394 0.1261; neighbours 2 Mn at 2.47–2.54 Å, 1 Zn at 2.75 Å, 8 Al at 2.76–2.89 Å
Al ×16 at 0.8101 0.8252 0.0672; neighbours 3 Mn at 2.59–2.95 Å, 8 Al at 2.68–2.97 Å
Al ×8 at 0.5000 0.7598 0.0625; neighbours 10 Al at 2.62–2.97 Å, 3 Mn at 2.69–2.80 Å
Al ×8 at 0.8017 0.8865 0.2500; neighbours 4 Mn at 2.59–2.91 Å, 7 Al at 2.68–2.83 Å
Al ×4 at 0.5000 0.6858 0.2500; neighbours 3 Mn at 2.49–2.61 Å, 10 Al at 2.90–3.01 Å
Al ×16 at 0.6820 0.9456 0.0649; neighbours 3 Mn at 2.61–2.85 Å, 7 Al at 2.69–2.84 Å
Al ×8 at 0.7064 0.5019 0.2500; neighbours 4 Mn at 2.49–3.30 Å, 2 Zn at 2.64 Å, 5 Al at 2.76–2.89 Å
Zn ×8 at 0.5000 0.5222 0.0844; neighbours 1 Zn at 2.33 Å, 3 Mn at 2.48–2.63 Å, 4 Al at 2.64 Å
Zn ×4 at 0.0000 0.6353 0.2500; neighbours 2 Mn at 2.44 Å, 10 Al at 2.75–2.90 Å
Volume 571.4 Å³ per formula unit, formation energy −0.142 eV/atom

---

### Te7O6F30
Space group R-3 (No. 148), 129 atoms in the conventional cell
Cell: a = 8.642 Å, c = 27.235 Å
Te ×18 at 0.6681 0.0153 0.4142; neighbours 5 F at 1.82 Å, 1 O at 1.89 Å
Te ×3 at 0.3333 0.6667 0.6667; neighbours 6 O at 1.90 Å
O ×18 at 0.4254 0.8756 0.6271; neighbours 2 Te at 1.89 Å
F ×18 at 0.8188 0.2495 0.6252; neighbours 1 Te at 1.82 Å
F ×18 at 0.4614 0.9174 0.4494; neighbours 1 Te at 1.82 Å
F ×18 at 0.9061 0.1533 0.5457; neighbours 1 Te at 1.82 Å
F ×18 at 0.2333 0.1239 0.3794; neighbours 1 Te at 1.83 Å
F ×18 at 0.7927 0.5583 0.4554; neighbours 1 Te at 1.82 Å
Volume 587.2 Å³ per formula unit, formation energy −1.889 eV/atom

---

### NiP2O7
Space group P-1 (No. 2), 40 atoms in the conventional cell
Cell: a = 6.046 Å, b = 9.220 Å, c = 10.214 Å, α = 66.18 °, β = 80.68 °, γ = 73.79 °
Ni ×2 at 0.8878 0.2394 0.2475; neighbours 6 O at 1.85–2.18 Å
Ni ×2 at 0.2032 0.1170 0.7757; neighbours 6 O at 1.84–1.91 Å
P ×2 at 0.6077 0.6194 0.1926; neighbours 4 O at 1.49–1.59 Å
P ×2 at 0.8003 0.2150 0.9691; neighbours 4 O at 1.50–1.60 Å
P ×2 at 0.4056 0.1415 0.2960; neighbours 4 O at 1.50–1.60 Å
P ×2 at 0.0858 0.1606 0.5359; neighbours 4 O at 1.49–1.57 Å